Given:
'''
Computed electron affinities of radicals (isolated molecules, 298.15 K, machine-learned potential, ±2 kJ/mol)

| radical | anion | electron affinity (kJ/mol) |
| --- | --- | --- |
| O=S(=O)([N]CS)c1cccc(Br)c1 | O=S(=O)([N-]CS)c1cccc(Br)c1 | 345 |
| O=S(=O)(NC[S])c1cccc(Br)c1 | O=S(=O)(NC[S-])c1cccc(Br)c1 | 289 |
| O=S(=O)([N]CS)c1cccc(C2CC2)c1 | O=S(=O)([N-]CS)c1cccc(C2CC2)c1 | 330 |
| O=S(=O)(NC[S])c1cccc(C2CC2)c1 | O=S(=O)(NC[S-])c1cccc(C2CC2)c1 | 283 |
| O=S(=O)([N]CS)c1cccc(Cl)c1 | O=S(=O)([N-]CS)c1cccc(Cl)c1 | 354 |
| O=S(=O)(NC[S])c1cccc(Cl)c1 | O=S(=O)(NC[S-])c1cccc(Cl)c1 | 295 |

* * *

Calculated proton affinities (gas phase, 298.15 K, machine-learned potential, ±2 kJ/mol):

**CC(CO)C(=O)O**

ion formed: atom | proton affinity (kJ/mol)
CC(CO)C(O)=[OH+]: O | 849.9

**N#Cc1ccc(C(O)CC(=O)CBr)cc1**

N#Cc1ccc(C(O)CC(=[OH+])CBr)cc1: O | 835.2
[NH+]#Cc1ccc(C(O)CC(=O)CBr)cc1: N | 823.8
'''

Exercise:
Give each line further up that contains "machine-learned".

Solution:
Computed electron affinities of radicals (isolated molecules, 298.15 K, machine-learned potential, ±2 kJ/mol)
Calculated proton affinities (gas phase, 298.15 K, machine-learned potential, ±2 kJ/mol):

HomeMy WebLinkAboutTimes-Advocate, 1996-02-14, Page 6The Exeter Times Advocate offers all kinds of services... • Fax • Photocopies • Colour Copies • Transparencies • Laminating • Resumes • Typing •'Flyers • Programs • and more Artist Supplies • r,1r1114.- }tt'I1, 1' .t•t� • I 1111+;1,111h\ It'. • .'.1lltit' • \t'tvtt!ft \\ tt'r- .R 1\ • 11�,1int�, 1�!•II In.. 4.0tt h • I, i,,1ft'I-. • I',1,k,1 ,t't. • I vrti School & Office Supplies Business Cards Rubber Self- inking Stamps Personal Labels Wedding & .1nnix ersar\' invit,ttions & Supplies 424 Main Street Exeter, Ontario (819) 235.1331 Fax: (111.9) 2350768 am to SOO p.m. Mon. -f41. Page 6 Times -Advocate, February 14, 1996 Public Speaking winners Precious Blood School Public Speaking Winners will go on to compete in next Friday's Zone Competition at Mt. Carmel School. Pictured at back from left are Becky Meidinger, Craig Overholt, Mike Dietrict. and Matt Dietrich. In front are Mary Gregus and Kevin Overholt. • Thames Road women plan to be hostesses Rhoda Rohde THAMES ROAD - The February meeting of the UCW was held on Monday evening in the church base- ment with 20 ladies and two visitors present. The meet- ing table was covered with a lace cloth, a large fancy red heart, little hearts and cupids which was very im- pressive for the theme of the meeting on "Love". Ka- thy Bray welcomed everyone and read a poem "Daily Valentine". Margaret Stewart read "Who Loves us Best". "Love Divine All Loves Excelling" was sung. Alma Ballantyne read the Scripture Lesson 1 Corin- thians 13: 1-10. Kay Hodgert read "Love Is A Gift of God." A skit "A Love Story" with Bray, Ballantyne,, Hod- . gen and Stewart taking part. Kathy Bray led in prayer. A piano medley by Alma Ballantyne which Was much enjoyed. The offering was received by Hodgert and Stewart with prayer by Bray. The group sang "0 Love That Whilt Not Let Me Go". A humorous reading "Grand- mother Machine" was read by Margaret Stewart. Mar- garet Stewart introduced Lori Burt and Andrea Rader of the Exeter Massage Therapy Clinic, both spoke and gave a lot of information. They both trained at D'arcy Lane Institute in London Ontario - a Ministry of Edu- cation and Training approved massage college. Kay Hodgert thanked them both and presented each with a gift. Kathy Bray read a poem "Keepsakes". The president Beatrice Dawson opened the business part of the meet- ing with everyone repeating the UCW's Purpose. The roll call was answered by bringing a keepsake or memento and tell about it. Minutes and correspon- dence were dealt with. Marilyn Pyni gave the treasur- er's report. Pat Ballantayne gave the Board of Manag- ers report. The women are to entertain at the Bluewater Rest Home in June. The World Day of Prayer Service is to be held with Thames Road women as hostesses at Thames Road on Friday March 1 with Bethel Reformed, Caven Chris- tian Reformed, Exeter, Elimville, Trivitt Memorial, Precious Blood women as the guests. Strawberry and ham supper it was decided to have the strawberry'and ham sup- per on Monday June 17. The UCW Presbyterial annual meeting will be held on Monday february 12 at Ontario Street UC in Clinton. The spring event will be held in Mitchell April 22. Beatrice Dawson will be attending the Education Committee Welfare meeting to get infor- mation Collective Kitchens. The group sang, "Joyful, Joyful We Adore Thee" and all repeated the UCW Prayer. Group C under the leadership of Judith Parker and Joan Morgan served decorated chocolate cupcakes and beverage which brought an enjoyable meeting to a close. Church service The Sunday morning church service was held with Rev. Jim Allsop in charge. The Doxology was sung and the Responsive reading was from Psalm 12. The choir sang "I Will Meet You In the Morning" accompanied by the organist Jean Hodgert. The childrens hymn "They'll know we are Christians by Our Love" was sung and Rev. Allsop told the chrl- drens story "A Gift of Our Hands." Laurel and Brenda Miner received the offering. The Scripture Lesson from the Gospel of John 15: 9- 17 was read by Anne Kernick. Rev. Allsop read from the Gospel of Matthew 25: 31-46 and the title of his sermon was "A Scattered People Used by God." The closing hymn "Open My Eyes That I May See" was sung and Rev. Allsop pronounced the Benediction. After the service, lunch was provided by Agnes Bray and Melanie Miller and a big thank you goes to the two women for doing this. The backs of the hymn books were repaired. ' Upcoming events On Wednesday February 14 at 7 p.m. the Session will meet at Elimville followed by the Official Board meeting at 8 p.m. Friday February 16 the Messengers will have a skat- ing part at Kirkton Ice Rink (behind Kirkton United Church) from 7-8 p.m. Don't forget your loonie. March 1 at 2 p.m. the World Day of Prayer Service will be held at Thames Road Church with the women from all the churches in Exeter and Elimville as guests. Monday March 4 the UCW will hold their meeting. Thursday March 7 the Sunbeams will meet at Thames Road at 9:30 a.m. Anyone wishing to participate in Confirmation class should contact Rev. Jim Allsop. Confirmation classes will be held for one weekend at Five Oaks (nein Paris Ontario), from March 29-31 at a cost of $79.20 per person. For more information or registration forms contact Rev. Jim Allsop. nits kial HAIR DESIGN 122 King Street Hensall, Ont. Your Stylists: Karen Deanne and Renea CUTS*cPLUS Family Hair Care • Tinning • Waxing • Esthetics WALK-INS WELCOME polyNadu Maj Kerslake Dawn Bates CALL 235 -CUTS amt 363 Main St.. S. Exeter Poor boy lunch popular at Centralia The Sunday School hosted the lunch after the Sunday service. Mary Peterson CENTRALIA - Many residents and former residents from the Cen- tralia area travelled to Craigholme in Ailsa Craig on Saturday, Febru- ary 10 to offer birthday wishes to Doris Lightfoot (formerly Essery). She was celebrating her 80th birth- day. Bruce Colter and his fellow musicians played some lively coun- try and western tunes including fa- vorites like "The Auctioneer Song" and "Please Release Me". Every- one joined in singing 'Happy Birth- day' to Doris, and enjoyed sharing her birthday cake. Church activities At the worship at Centralia Unit- ed Church on Sunday, February 11, Ellen Graham played many favorite hymns on the piano prior to the ser- vice. The choir sang the anthem "When Love Shines In". Judy Mills read the scripture from Deuterono- my 30:15-20 and I Corinthians 3:1- 9. Pastor Heather Smith gave the gospel reading from Matthew 5:21- 37. Her sermon was based on the scripture and Moses' message to "Choose Life..." Sympathy and prayers were of- fered for the family of Chuck Windsor, whose mother passed away recently. Centralia Sunday School hosted a wonderful "Poor Boy Lunch" fol- lowing worship. Red and white car - WI enjoy Valentine fun facts DASHWOOD- The Dashwood W.I. met at the home of Aldene Wolfe for the Tweedsmuir meet- ing convened by Maud Hoffman. The meeting opened with "Valen- tine Fun Facts." The roll call "Name a Historical Event that hap- pened many years ago". Many events and experiences were re- called. The correspondence included an invitation to entertain the residents at the Blue Water Rest Home. The date decided was March 26 at 7 p.m. The restructuring committee has proposed the division of Onta- rio into six regions with 11 zones. The program included the motto "Grandfather's love of the land and animals." Members participat- ed in reading the poem "A Farm- er's last Will and Testament". Maud Hoffman read two poems "Miniature Copies of Mum and Dad" and "Outside Plumbing". A skit was given by Aldene Wolfe, Dorothy Restemayer and Katha- rine Becker entitled "A Farm for Sale". Everyone joined in singing "The W.I. Anniversary Song" and identifying the Hay Township cal- endar sketches. nations and valentines decorated the tables. Everyone enjoyed the sandwiches and the cake which Jean Caslick had specially baked and decorated for the occasion. Anyone interested in purchasing a subscription to "The Observe''.' for 510 should contact Marg Cook. On Sunday, February 18, new Elders and Officers of Committees will be installed at Centralia, and Zion United churches. Bible study will be held Wednes- day evenings at the manse at 8:00 p.m. beginning February 14. It will also be held at noon hour at the manse beginning Friday, February 16. If attending the Friday sessions, please bring a bag lunch. There is a sign-up sheet at the back of the church. Everyone is invited to the Pan- cake and Sausage Supper for Shrove Tuesday, February 20, fol- lowed by a special Ash Wednesday worship service. This dinner is be- ing organized by the Joint Ste- wards and Joint Manse Committee as a fundraiser for repairs to the manse. Dinner will be served from 5:30 to 7:00 p.m. with worship fol- lowing at 7:30 p.m. The cost will be 44.50 for adults, $2.50 for chil- dren ages six to 12 and pre-school children free. For tickets, call Larry Skinner at 229-6304 or Rob Essery at 228-6992. Everyone is welcome to attend the dinner and/or worship. Community news The community offers prayers and sympathy to the family and friends of Phyllis Case, who passed away recently. She lived in Cen- tralia for more than 20 years, and everyone remember her as a kind, warm. and friendly person. She en. joyed sports, especially baseball, and gardening. She was always very interested in current activities world-wide. The beautiful floral ar- rangement in the sanctuary at Cen- tralia United Church on February 11 was placed there in her memory. At the euchre party at Hey - wood's recently, the Special was won by Rhea Beatson. High hand winners were Grace Wurm and Bill Dixon, while 011ie Essery and Dor- is Pfaff were Lone Hand winners. rv difinDancemietep Murray Craig Queensway Nursing and Retirement Home, Is pleased to announce that Murray Craig of Hensall is Queensways new Meals on Wheels Volunteer Co- ordinator. If you require this service or would like to deliver meals contact Murray at 262- 3408 or call Queensway at 262-2830. J Pure Silk, Afghans, Persians, Aubussons and Dhurrles Choose from Rectangular, Squares, Rounds. Ovals and Runners. • Sizes 2'x3' to 12'x18' • Limited Time Offer • All Sales Final • Delivery Extra ECTSTA RUGS HWY. 22 AT WONDERLAND RD. N. LONDON 657-2723 MON. TO WED. 10.6 SAT. 10-5 TOM Roo 1400-847-0723 THURS. TO FRI. 10-9 CLOSED SUNDAY 1 1►